12 Unfortunate Signs You're Stuck In The Past
When you're stuck in the past, resolve to move forward.

One of my former colleagues was not known for his brilliance, diligence, or humility. Instead, he was known for complaining perpetually. Every time he raised his hand and opened his mouth, we knew that he was going to spew negativity while complaining about everything under the sun but himself.
When I joined the company, he was already 3 years in the system. When I left 8 years later, he was still in the same job grade and blaming everyone for everything.
From this experience and many others of a similar nature, I came to realize that most people are their own worst enemies and remain stuck in the past, hoping that some angel will come and rescue them from their misery. I turned inward and thought to myself, how do I know if I'm stuck in the past?
Well, if you are someone who tends to whine about your circumstances but makes no effort to change, the following signs may explain that you are, in fact, stuck in the past and need to move forward.
Here are 13 signs you're stuck in the past.
1. You complain constantly.
Groaning and griping are part of a regular day for constant moaners. If it’s not the scorching sun, then it’s the rainy day that messes up your life. If it’s not about traffic, it's the kids and the spouse who messed up your day. You complain about the neighbor's dog and even about your own shadow.
Moaners are energy zappers and take away the oxygen in the room. Because you're stuck in the past, you never contribute any solutions because, for every solution, you have nothing good to say.
2. You thrive on negativity.
People who thrive on negativity look for and stir conflict because they don’t want to be alone in misery. Peace and constructive engagement are foreign to their lives.
If this sounds like you, you derive pleasure when others are frustrated because that is how you build a company of "losers" similar to you. You thrive on having others singing the same chorus and beating the same drum as you do.
3. You bury your head in the sand.
When you are stuck, you reject any information or feedback that challenges your status quo. You may react violently to fair and constructive feedback because you want to stay in your comfort zone. You bury your head in the sand because that is not what you want to hear.
I recall talking to my colleague about how his reaction and constant moaning was having a negative impact on his reputation. I suggested among other things that he either make peace with the situation, identify a mentor, or look for alternative employment where he could flourish.
What follows is simulation data that someone left in the page.
~~~
Crystal structures (computed, machine-learned potential, ±1.5 kcal/mol per atom)

### PaTc2Al
Space group Fm-3m (No. 225), 16 atoms in the conventional cell
Cell: a = 6.473 Å
Pa ×4 at 0.5000 0.5000 0.5000; neighbours 8 Tc at 2.80 Å, 6 Al at 3.24 Å, 12 Pa at 4.58 Å
Al ×4 at 0.0000 0.0000 0.0000; neighbours 8 Tc at 2.80 Å, 6 Pa at 3.24 Å
Tc ×8 at 0.7500 0.2500 0.2500; neighbours 4 Al at 2.80 Å, 4 Pa at 2.80 Å, 6 Tc at 3.24 Å
Volume 67.8 Å³ per formula unit, formation energy -34 kcal/mol

### PaV2Al
Space group Fm-3m (No. 225), 16 atoms in the conventional cell
Cell: a = 6.414 Å
Pa ×4 at 0.5000 0.5000 0.5000; neighbours 8 V at 2.78 Å, 6 Al at 3.21 Å, 12 Pa at 4.54 Å
Al ×4 at 0.0000 0.0000 0.0000; neighbours 8 V at 2.78 Å, 6 Pa at 3.21 Å
V ×8 at 0.7500 0.7500 0.7500; neighbours 4 Pa at 2.78 Å, 4 Al at 2.78 Å, 6 V at 3.21 Å
Volume 66.0 Å³ per formula unit, formation energy -10 kcal/mol

### AlPb3
Space group P6_3/mmc (No. 194), 8 atoms in the conventional cell
Cell: a = 6.762 Å, c = 5.511 Å
Al ×2 at 0.3333 0.6667 0.7500
Pb ×6 at 0.1700 0.3400 0.2500; neighbours 8 Pb at 3.31–3.45 Å
Volume 109.1 Å³ per formula unit, formation energy 16 kcal/mol

### PbAl2Se4
Space group Pm (No. 6), 14 atoms in the conventional cell
Cell: a = 6.169 Å, b = 10.706 Å, c = 6.185 Å, β = 118.95 °
Al ×1 at 0.2219 0.5000 0.9383; neighbours 4 Se at 2.34–2.41 Å
Al ×1 at 0.7745 0.5000 0.2233; neighbours 4 Se at 2.34–2.41 Å
Al ×1 at 0.7631 0.0000 0.2502; neighbours 4 Se at 2.38–2.43 Å
Al ×1 at 0.2374 0.0000 0.7679; neighbours 4 Se at 2.38–2.42 Å
Pb ×2 at 0.4999 0.7498 0.5023; neighbours 8 Se at 3.15–3.23 Å
Se ×1 at 0.8072 0.5000 0.6278; neighbours 2 Al at 2.34–2.41 Å, 2 Pb at 3.15 Å
Se ×1 at 0.1874 0.5000 0.3102; neighbours 2 Al at 2.34–2.41 Å, 2 Pb at 3.17 Å
Se ×1 at 0.3452 0.0000 0.1938; neighbours 2 Al at 2.38–2.43 Å, 2 Pb at 3.16 Å
Se ×1 at 0.6542 0.0000 0.8247; neighbours 2 Al at 2.38–2.42 Å, 2 Pb at 3.20 Å
Se ×2 at 0.0001 0.8297 0.5090; neighbours 2 Al at 2.40 Å, 2 Pb at 3.18–3.22 Å
Se ×2 at 0.5003 0.6699 0.0059; neighbours 2 Al at 2.39 Å, 2 Pb at 3.19–3.23 Å
Volume 178.7 Å³ per formula unit, formation energy -147 kcal/mol

### Tc2AlPb
Space group F-43m (No. 216), 16 atoms in the conventional cell
Cell: a = 6.415 Å
Al ×4 at 0.2500 0.2500 0.7500; neighbours 10 Tc at 2.78–3.21 Å, 4 Pb at 2.78 Å
Tc ×4 at 0.2500 0.2500 0.2500; neighbours 4 Pb at 2.78 Å, 4 Tc at 2.78 Å, 6 Al at 3.21 Å
Tc ×4 at 0.5000 0.0000 0.5000; neighbours 4 Tc at 2.78 Å, 4 Al at 2.78 Å, 6 Pb at 3.21 Å
Pb ×4 at 0.5000 0.5000 0.5000; neighbours 10 Tc at 2.78–3.21 Å, 4 Al at 2.78 Å
Volume 66.0 Å³ per formula unit, formation energy 43 kcal/mol

### Pd5Al
Space group Pnma (No. 62), 24 atoms in the conventional cell
Cell: a = 10.711 Å, b = 3.962 Å, c = 8.065 Å
Al ×4 at 0.4204 0.7500 0.1138; neighbours 10 Pd at 2.53–2.75 Å
Pd ×4 at 0.5432 0.2500 0.2194; neighbours 3 Al at 2.53–2.72 Å, 10 Pd at 2.69–3.08 Å
Pd ×4 at 0.7033 0.7500 0.7150; neighbours 10 Pd at 2.67–2.79 Å, 2 Al at 2.75 Å
Pd ×4 at 0.8354 0.2500 0.5449; neighbours 3 Al at 2.53–2.67 Å, 10 Pd at 2.69–3.08 Å
Pd ×4 at 0.5698 0.2500 0.5707; neighbours 1 Al at 2.55 Å, 11 Pd at 2.71–2.87 Å
Pd ×4 at 0.6836 0.7500 0.3854; neighbours 1 Al at 2.54 Å, 11 Pd at 2.67–2.87 Å
Volume 85.6 Å³ per formula unit, formation energy -66 kcal/mol

### Pd2Al3
Space group P-3m1 (No. 164), 5 atoms in the conventional cell
Cell: a = 4.198 Å, c = 5.141 Å
Al ×1 at 0.0000 0.0000 0.0000; neighbours 6 Pd at 2.55 Å
~~~
(end of the data)
Instead, he insisted that the management of the company needed to jump ship and not him. He even suggested that I was sent by company management to fire him.
4. You reject opportunities.
People who are stuck deny opportunities presented to them — not because of the opportunities themselves, but because they take issue with who made the suggestion.
You tend to think that opportunities are presented to undermine your "intelligence." In fact, you would rather pretend not to have understood what the opportunity is about so that tomorrow you present it as your own.
5. You don't ask for help.
You might be stuck in self-pity or in fear if you are unable or unwilling to ask for help. No one under the sun is self-sufficient or independent of others, and people who don’t ask for help are hurting and won’t admit it.
As Barack Obama said, "Don’t be afraid to ask questions. Don’t be afraid to ask for help when you need it. I do that every day. Asking for help isn’t a sign of weakness, it's a sign of strength. It shows you have the courage to admit when you don’t know something, and then allows you to learn something new."
6. You hold onto grudges or unresolved issues.
Holding grudges, yearning for revenge, and wishing the worst on others are signs of lack of forgiveness. Forgiving is not about minimizing the hurt or transgressions visited upon you, it's about liberating you.
When you are stuck, you don't realize that not forgiving yourself or others is like standing on top of a sinking hole slowly nearing your demise. Forgive and let go so that you can have traction in your life.
7. You have regrets about the past.
People who are stuck in the past tend to fixate on what they didn't do, rather than all the accomplishments they've achieved over the years. Because of this, you constantly dwell on past mistakes or missed opportunities and find it difficult to let go.
Additionally, you frequently replay events in your mind, wishing you had done things differently and feeling a sense of disappointment in yourself. By obsessing over your regrets, you are unable to embrace the present.
8. You frequently reminisce about 'how things used to be.'
[a table of results, not part of this article]
~~~
# Relaxed crystal structures (calculated, machine-learned potential, ±5 kJ/mol per atom)

### MnRh2Ga
Space group P4/mmm (No. 123), 4 atoms in the conventional cell
Cell: a = 3.013 Å, c = 6.030 Å
Mn ×1 at 0.0000 0.0000 0.5000; neighbours 8 Rh at 2.64 Å, 4 Mn at 3.01 Å, 2 Ga at 3.01 Å
Ga ×1 at 0.0000 0.0000 0.0000; neighbours 8 Rh at 2.58 Å, 4 Ga at 3.01 Å, 2 Mn at 3.01 Å
Rh ×2 at 0.5000 0.5000 0.2407; neighbours 4 Ga at 2.58 Å, 4 Mn at 2.64 Å, 6 Rh at 2.90–3.13 Å
Volume 54.7 Å³ per formula unit, formation energy -237 kJ/mol

### Li2CN2
Space group I4/mmm (No. 139), 10 atoms in the conventional cell
Cell: a = 3.646 Å, c = 8.681 Å
Li ×4 at 0.5000 0.0000 0.2500; neighbours 4 N at 2.05 Å
C ×2 at 0.0000 0.0000 0.0000; neighbours 2 N at 1.23 Å
N ×4 at 0.0000 0.0000 0.1416; neighbours 1 C at 1.23 Å, 4 Li at 2.05 Å
Volume 57.7 Å³ per formula unit, formation energy -341 kJ/mol

### Zn3Mo2Si3O12
Space group Ia-3d (No. 230), 160 atoms in the conventional cell
Cell: a = 11.833 Å
Zn ×24 at 0.1250 0.0000 0.2500; neighbours 4 O at 2.27 Å
Si ×24 at 0.7500 0.1250 0.0000; neighbours 4 O at 1.64 Å
Mo ×16 at 0.7500 0.2500 0.2500; neighbours 6 O at 2.08 Å
O ×96 at 0.3383 0.0354 0.5579; neighbours 1 Si at 1.64 Å, 1 Mo at 2.08 Å, 1 Zn at 2.27 Å
Volume 207.1 Å³ per formula unit, formation energy -4327 kJ/mol

### CdP2N4
Space group P2_1 (No. 4), 168 atoms in the conventional cell
Cell: a = 16.692 Å, b = 7.643 Å, c = 16.713 Å, β = 119.66 °
Cd: neighbours 3 to 5 N at 2.19–2.58 Å
P: neighbours 4 N at 1.55–1.66 Å
N: neighbours 2 P at 1.55–1.66 Å, 0 to 2 Cd at 2.19–2.58 Å
Volume 77.2 Å³ per formula unit, formation energy -245 kJ/mol

### CsGd
Space group P-6m2 (No. 187), 2 atoms in the conventional cell
Cell: a = 3.823 Å, c = 7.441 Å
Cs ×1 at 0.0000 0.0000 0.0000; neighbours 6 Cs at 3.82 Å, 6 Gd at 4.33 Å
Gd ×1 at 0.6667 0.3333 0.5000; neighbours 6 Gd at 3.82 Å, 6 Cs at 4.33 Å
Volume 94.2 Å³ per formula unit, formation energy 122 kJ/mol

### MgZn3S4
Space group C2/m (No. 12), 16 atoms in the conventional cell
Cell: a = 11.928 Å, b = 3.600 Å, c = 6.230 Å, β = 100.01 °
Mg ×2 at 0.5000 0.5000 0.0000; neighbours 6 S at 2.57 Å
Zn ×4 at 0.2511 0.5000 0.2514; neighbours 6 S at 2.50–2.56 Å
Zn ×2 at 0.5000 0.0000 0.5000; neighbours 6 S at 2.54 Å
S ×4 at 0.1256 0.0000 0.3797; neighbours 5 Zn at 2.50–2.56 Å, 1 Mg at 2.57 Å
S ×4 at 0.1276 0.5000 0.8738; neighbours 4 Zn at 2.52–2.55 Å, 2 Mg at 2.57 Å
Volume 131.7 Å³ per formula unit, formation energy -777 kJ/mol

### LaCl3O3
Space group P2_1/m (No. 11), 14 atoms in the conventional cell
Cell: a = 8.537 Å, b = 4.036 Å, c = 9.299 Å, β = 109.74 °
La ×2 at 0.7509 0.7500 0.0029; neighbours 3 O at 2.38–3.37 Å, 8 Cl at 2.92–3.56 Å
Cl ×2 at 0.5036 0.7500 0.1564; neighbours 3 La at 2.92–2.97 Å
Cl ×2 at 0.8888 0.2500 0.8436; neighbours 3 La at 2.92–2.97 Å
Cl ×2 at 0.8753 0.2500 0.3383; neighbours 1 O at 1.68 Å, 2 La at 3.56 Å
O ×2 at 0.6091 0.7500 0.6177; neighbours 1 O at 1.21 Å, 1 La at 3.37 Å
O ×2 at 0.3068 0.2500 0.4635; neighbours 1 O at 1.21 Å
O ×2 at 0.8047 0.2500 0.1469; neighbours 1 Cl at 1.68 Å, 2 La at 2.38 Å
Volume 150.8 Å³ per formula unit, formation energy -1038 kJ/mol

### CrP4O11
Space group P2_1/c (No. 14), 64 atoms in the conventional cell
Cell: a = 8.368 Å, b = 12.323 Å, c = 11.416 Å, β = 132.57 °
Cr ×4 at 0.5133 0.5268 0.7703; neighbours 6 O at 2.05–2.34 Å
P ×4 at 0.4987 0.7815 0.8934; neighbours 4 O at 1.46–1.62 Å
P ×4 at 0.1391 0.8289 0.8735; neighbours 4 O at 1.45–1.58 Å
~~~
You tend to live in nostalgia and find yourself reminiscing about the past, longing for the way things used to be. Your mindset isn't focused on the present moment; rather, you dream of a time you can't go back to.
You frequently bring up memories or stories from the past, comparing them to the present and romanticize a time when life seemed better. By thinking this way, you hinder your ability to appreciate where you are now and the opportunities that come with it.
9. You find it challenging to adapt to change and prefer things to stay the way they were.
Without change, your life can become stagnant and dull, but to you, because you're dwelling on the past, you are adverse to any type of change in your life, whether it's big or small. You have difficulty adjusting to new circumstances and resist change
You prefer things to remain familiar and find it challenging to embrace new technologies, ideas, or ways of doing things. This resistance to change even the tiniest part of your life, for the better, limits your personal growth.
10. You haven't made plans for the future.
While everyone around you has made plans for the near future and far ahead, you refuse to. Instead of envisioning and working towards a better future for yourself, you're content with staying in your current situation or relying on past achievements.
If you continue to lack a forward-thinking mindset, your life will not only become stagnant, but unfulfilled.
11. You blame yourself for everything.
Yes, you may complain a lot about anything and everything that goes "wrong," but you also have a tendency to place blame on yourself for situations outside of your control.
You blame yourself for every negative outcome or setback, regardless of the circumstances, and hold onto guilt or regret because of this. You have difficulty forgiving yourself for past mistakes as well, constantly analyzing what you could have done differently.
When you continue to blame yourself, you are essentially paralyzing your progress to become a better person. You become unable to take risks or accept new opportunities.
12. You feel unmotivated.
People who aren't stuck in the past are ambitious, always looking forward to the next chance to get ahead. But if you're stuck in the past, you lack drive, enthusiasm, or a sense of purpose in your daily life.
You find it challenging to feel motivated because you're living with the weight of past experiences. And with a lack of motivation, any chance you have of pursuing new interests, personal growth, or exciting opportunities in the present and future go right out the window.
How To Move Forward From The Past
While it's certainly difficult to move forward after being stuck in the past for so long, it's entirely possible.
Unrelated to the article above, a table of results:
# Crystal structures (calculated, ±0.05 eV/atom)

NdFe11TiH
Space group Imm2 (No. 44), 28 atoms in the conventional cell
Cell: a = 4.782 Å, b = 8.591 Å, c = 8.551 Å
Nd ×2 at 0.0000 0.5000 0.9943; neighbours 2 H at 2.39 Å, 19 Fe at 2.99–3.30 Å, 1 Ti at 3.19 Å
Ti ×2 at 0.0000 0.5000 0.3674; neighbours 13 Fe at 2.37–2.91 Å, 1 Nd at 3.19 Å
Fe ×2 at 0.5000 0.5000 0.7672; neighbours 1 H at 1.99 Å, 10 Fe at 2.45–2.77 Å, 2 Nd at 3.08 Å
Fe ×2 at 0.5000 0.5000 0.2279; neighbours 1 H at 1.95 Å, 8 Fe at 2.47–2.72 Å, 2 Ti at 2.67 Å, 2 Nd at 3.12 Å
Fe ×4 at 0.0000 0.2231 0.5014; neighbours 1 H at 1.92 Å, 9 Fe at 2.44–2.77 Å, 1 Ti at 2.64 Å, 2 Nd at 3.06 Å
Fe ×8 at 0.2489 0.2515 0.7491; neighbours 9 Fe at 2.38–2.63 Å, 1 Ti at 2.67 Å, 2 Nd at 3.22–3.30 Å
Fe ×2 at 0.0000 0.5000 0.6443; neighbours 1 Ti at 2.37 Å, 12 Fe at 2.60–2.95 Å, 1 Nd at 2.99 Å
Fe ×4 at 0.5000 0.6421 0.5002; neighbours 11 Fe at 2.44–2.95 Å, 2 Ti at 2.91 Å, 1 Nd at 3.08 Å
H ×2 at 0.5000 0.5000 0.9993; neighbours 4 Fe at 1.92–1.99 Å, 2 Nd at 2.39 Å
Volume 175.7 Å³ per formula unit, formation energy -0.037 eV/atom

LiGdO2
Space group P2_1/c (No. 14), 16 atoms in the conventional cell
Cell: a = 6.334 Å, b = 6.082 Å, c = 6.474 Å, β = 120.35 °
Li ×4 at 0.3053 0.1622 0.5854; neighbours 3 O at 1.86–1.96 Å
Gd ×4 at 0.2273 0.8660 0.9689; neighbours 6 O at 2.24–2.39 Å
O ×4 at 0.0230 0.1861 0.8696; neighbours 1 Li at 1.86 Å, 3 Gd at 2.24–2.32 Å
O ×4 at 0.4484 0.8954 0.7635; neighbours 2 Li at 1.93–1.96 Å, 3 Gd at 2.33–2.39 Å
Volume 53.8 Å³ per formula unit, formation energy -3.135 eV/atom

Li2Ti4VO8
Space group Cm (No. 8), 30 atoms in the conventional cell
Cell: a = 10.152 Å, b = 5.820 Å, c = 5.807 Å, β = 124.55 °
Li ×4 at 0.2514 0.2484 0.5006; neighbours 6 O at 2.04–2.15 Å
Ti ×2 at 0.4916 0.5000 0.9990; neighbours 6 O at 2.01–2.12 Å, 2 Ti at 2.81 Å
Ti ×4 at 0.2570 0.7508 0.0051; neighbours 6 O at 1.98–2.12 Å, 2 Ti at 2.81 Å, 1 V at 2.84 Å
Ti ×2 at 0.4916 0.0000 0.4767; neighbours 6 O at 2.01–2.12 Å, 1 V at 2.77 Å, 2 Ti at 2.81 Å
V ×2 at 0.4983 0.0000 0.0062; neighbours 6 O at 2.01–2.03 Å, 3 Ti at 2.77–2.84 Å
O ×4 at 0.0037 0.7416 0.7608; neighbours 1 V at 2.03 Å, 3 Ti at 2.09–2.12 Å, 1 Li at 2.11 Å
O ×2 at 0.2398 0.5000 0.2183; neighbours 2 Ti at 1.98 Å, 1 V at 2.03 Å, 2 Li at 2.15 Å
O ×2 at 0.2447 0.0000 0.2467; neighbours 2 Li at 2.04 Å, 4 Ti at 2.07–2.12 Å
O ×4 at 0.0043 0.7530 0.2537; neighbours 3 Ti at 2.01–2.07 Å, 1 V at 2.03 Å, 1 Li at 2.07 Å
O ×2 at 0.2437 0.5000 0.7389; neighbours 2 Li at 2.05 Å, 4 Ti at 2.07–2.11 Å
O ×2 at 0.2574 0.0000 0.7738; neighbours 2 Ti at 1.98 Å, 1 V at 2.01 Å, 2 Li at 2.12 Å
Volume 141.3 Å³ per formula unit, formation energy -2.836 eV/atom

CaHBSiO5
Space group P2_1/c (No. 14), 36 atoms in the conventional cell
Cell: a = 4.817 Å, b = 7.572 Å, c = 9.597 Å, β = 90.24 °
Ca ×4 at 0.9914 0.8934 0.3361; neighbours 8 O at 2.27–2.66 Å
Si ×4 at 0.5301 0.2667 0.9157; neighbours 4 O at 1.57–1.65 Å
B ×4 at 0.4300 0.0891 0.1590; neighbours 4 O at 1.46–1.49 Å
H ×4 at 0.1938 0.9630 0.9231; neighbours 1 O at 0.97 Å
O ×4 at 0.7395 0.0865 0.1636; neighbours 1 H at 0.97 Å, 1 B at 1.49 Å, 2 Ca at 2.52–2.66 Å
O ×4 at 0.7581 0.0974 0.4632; neighbours 1 Si at 1.57 Å, 2 Ca at 2.27 Å
O ×4 at 0.6721 0.6980 0.4579; neighbours 1 B at 1.48 Å, 1 Si at 1.64 Å, 1 Ca at 2.44 Å
O ×4 at 0.6864 0.0886 0.8543; neighbours 1 B at 1.46 Å, 1 Si at 1.65 Å, 1 Ca at 2.41 Å
O ×4 at 0.6770 0.6654 0.2108; neighbours 1 B at 1.47 Å, 1 Si at 1.65 Å, 2 Ca at 2.59–2.65 Å
First, it's important to accept and acknowledge the past and the role it has played in your life. Recognize that the past cannot be changed, but by accepting it, you can shift your focus to the now.
Take the time to reflect on what you have gone through in the past and think about the lessons you have learned along the way. From those lessons, you can begin to set goals and aspirations for yourself for the future, giving yourself a clear direction of where you want to go.
Next, let go of any guilt you're holding on to. Realize that failure and mistakes are just a part of life, and that once you forgive yourself, you can move forward. Once you accept your mistakes, prioritize your well-being by engaging in self-care activities like exercise, relaxation techniques, or taking on new hobbies.
Additionally, to move forward, keep supportive people around you and remain open to new experiences. Surround yourself with individuals who encourage your personal growth, and step out of your comfort zone frequently.
If you find it challenging to overcome the past on your own, consider seeking the assistance of a therapist or counselor. They can provide guidance and support tailored to your specific needs.
Remember that moving forward is a gradual process, and it's important to be patient and compassionate with yourself. Focus on the present moment and the positive changes you can make!
Tex Hlalele is a life coach and inspirational speaker. He specializes in body image, addiction, change management, self-esteem, forgiveness, stress, and communication issues.